Digital video archiving

As the amount of digital video increases, the need for a long-term storage solution becomes crucial to maintaining a station’s video assets. In the past, the videotapes were stored, hopefully in a climate-controlled room. But the difficulty in logging, researching and finding the tape, not to mention loading it onto a VTR and then shuttling to the clip needed, was often more trouble than the clip was worth. And even if the tape were found, it was very likely that it had not aged well — the magnetic oxide could be flaking off or foreign material may have caused the tape to stick to itself; there could be excessive dropouts or there may not be a VTR left that can actually play the tape. Unless it was a major network, archived videotapes probably stayed on the shelves.

Today, all of that has changed. With digital media, all archival footage is available 24/7 at the click of a mouse, or at least it can be if you build and maintain a storage system that is designed to expand. Currently, all online and nearline storage is hard disk-based, and archive storage is thought to be tape-based, but this is changing. New technologies are providing innovative ways to store and retrieve digital assets.

Archive or backup
First, it’s important to be clear about what “backing up” and “archiving” means. To back up data means to make a copy of it in case the original is corrupted or lost. This is a temporary situation in that the data is continually changing, and backups of the data need to be constantly made to keep up with these changes.

When data is archived, it’s in its final form and will not be changed again. A copy is being made to keep for a long time (years, decades, centuries), and the original can be safely erased from the local hard disks.

Because of this, archives are much more important than backup because they hold the only copy of the data — if the archive is lost, the data is totally lost. With backup copies, the entire purpose is to have several copies spanning several days at least.

Tape, disk or optical
Today, there are more options for archive storage than ever before. The standard for archiving for many years has been data tape storage. Today’s newest data tapes can hold up to 1.6TB of compressed data; this equates to a cost of less than 10 cents per gigabyte, and some sellers warrant their data tapes for 30 years. The drawbacks to data tapes are the inherent risks of moving a thin magnetic tape at high speeds past tape heads with the possibility of tape damage and loss of the archive data. On the plus side, tape-based archives are a very mature technology with a long track record. Today, it is the most widely used archive system in the world.

Although read/write optical disks have been around for many years, today’s Blu-ray Discs offer much higher capacities than before. Blu-ray Discs now offer up to 50GB of storage. At current prices, Blu-ray storage costs about $1 per gigabyte. And even though the cost is much higher, the overhead to start and maintain an optical disk-based archive system is much lower, because you can copy files onto desktop Blu-ray burners. But for a greater volume of data, there are jukebox-type systems that will store up to 280TB on 50GB Blu-ray Discs.

Pioneer recently announced that it has successfully produced 400GB Blu-ray Discs using 16 layers with a capacity of 25GB for each layer. If applied to the above jukebox system, its capacity would increase to 2240TB, or 2.2PB.

Other archive systems use hard disk drives in RAID systems because they have high capacity and a known history. The cost of using hard disks comes to about $3 per gigabyte. To maintain these systems, the hard drives must be changed out every three years.

Disk-based systems must also be backed up to data tapes, which can include the archive data as well as active data. Transferring archive data to the tapes along with active data increases the number of data tapes required as well as the time it takes to transfer and cost. In a true archive system, only the active data would be backed up to data tapes, while the archive data remained on the archive media.

In the best of all possible worlds, permanent data would be written to an archive system once and then erased from all active data storage. All active data and only active data would be backed up frequently, providing several layers of recovery copies. All the storage systems would never lose that data and would never fail. But in the real world, cost is a major factor in how data is stored, backed up and archived. The lower the per-gigabyte cost, the better — talking in terms of hundreds or even thousands of terabytes.

There are many factors to consider when evaluating storage systems, some of these include:

  • Power consumption: With rising energy costs, the electricity used to keep disks spinning adds up. Gigabytes stored per kilowatt consumed is something to keep in mind.
  • Transfer speeds: Many archive systems are slow when it comes to transferring data, but speed becomes more important with backup systems because they transfer multiple terabytes of data on a regular basis. The faster a backup can be performed, the more secure the data is.
  • Media longevity and equipment lifecycle: How long will the archive media last? Currently, 30 years is the longest any media is warranted for. How long will the storage system be supported and how will you migrate to a new storage system in the future?

These are all factors that normally would be the concern of the IT manager in a large company, but now TV engineers need to address these issues as more television becomes digital. Do we want to view and resuse today’s programs in 50 years?

Programs from the beginning of television broadcasting are only viewable today because the original kinescopes were transferred to 2in quad videotape, then to 1in type C videotape, then DigiBeta and now to a computer file residing on a RAID system. That was roughly 50 years and four migrations to keep our history available and viewable. What will happen in the next 50 years as technology evolves more rapidly and new systems are introduced and replaced at an even greater pace?

Copy the lines below exactly.

'''
# Electron affinities of radicals, computed (gas phase, 298.15 K, ±2 kJ/mol)

radical: anion; electron affinity (kJ/mol)
[C]#CCC(=C)COC=C: [C-]#CCC(=C)COC=C; 305

-----

Computed bond dissociation enthalpies of CSCC=Cc1ccccc1 (gas phase, 298.15 K, ±0.02 eV)

bond	radicals formed	bond dissociation enthalpy (eV)
C-S	C[S] + [CH2]C=Cc1ccccc1	2.392
C-S	methyl radical ([CH3]) + [S]CC=Cc1ccccc1	3.250
C-H	CS[CH]C=Cc1ccccc1 + hydrogen atom ([H])	3.390
C-H	[CH2]SCC=Cc1ccccc1 + hydrogen atom ([H])	4.078
C-C	[CH2]SC + [CH]=Cc1ccccc1	4.102
C-H	CSCC=[C]c1ccccc1 + hydrogen atom ([H])	4.515
C-H	CSC[C]=Cc1ccccc1 + hydrogen atom ([H])	4.741
C-H	CSCC=Cc1[c]cccc1 + hydrogen atom ([H])	4.861
C-H	CSCC=Cc1c[c]ccc1 + hydrogen atom ([H])	4.881
C-H	CSCC=Cc1cc[c]cc1 + hydrogen atom ([H])	4.900
C-C	[CH]=CCSC + phenyl radical ([c]1ccccc1)	5.074
'''

# Electron affinities of radicals, computed (gas phase, 298.15 K, ±2 kJ/mol)

radical: anion; electron affinity (kJ/mol)
[C]#CCC(=C)COC=C: [C-]#CCC(=C)COC=C; 305

-----

Computed bond dissociation enthalpies of CSCC=Cc1ccccc1 (gas phase, 298.15 K, ±0.02 eV)

bond	radicals formed	bond dissociation enthalpy (eV)
C-S	C[S] + [CH2]C=Cc1ccccc1	2.392
C-S	methyl radical ([CH3]) + [S]CC=Cc1ccccc1	3.250
C-H	CS[CH]C=Cc1ccccc1 + hydrogen atom ([H])	3.390
C-H	[CH2]SCC=Cc1ccccc1 + hydrogen atom ([H])	4.078
C-C	[CH2]SC + [CH]=Cc1ccccc1	4.102
C-H	CSCC=[C]c1ccccc1 + hydrogen atom ([H])	4.515
C-H	CSC[C]=Cc1ccccc1 + hydrogen atom ([H])	4.741
C-H	CSCC=Cc1[c]cccc1 + hydrogen atom ([H])	4.861
C-H	CSCC=Cc1c[c]ccc1 + hydrogen atom ([H])	4.881
C-H	CSCC=Cc1cc[c]cc1 + hydrogen atom ([H])	4.900
C-C	[CH]=CCSC + phenyl radical ([c]1ccccc1)	5.074